# Input
+++
Li3Bi3P4O16 polymorphs (computed, from a machine-learned potential, ±4 kcal/mol)

1) C2/c, 305.4 Å³ per formula unit, energy above the lowest 0.0 kcal/mol
   Li: 6 O at 1.96–2.37 Å
   Bi: 8 O at 2.17–2.89 Å
   P: 4 O at 1.52–1.57 Å
   O: 1 P at 1.52–1.57 Å, 1 to 2 Bi at 2.17–2.89 Å, 0 to 2 Li at 1.96–2.37 Å
2) P2_1/c, 349.7 Å³ per formula unit, energy above the lowest 17.3 kcal/mol
   Li: 3 to 4 O at 1.86–2.06 Å
   Bi: 6 to 7 O at 2.23–2.86 Å
   P: 4 O at 1.48–1.61 Å
   O: 1 P at 1.48–1.61 Å, 0 to 2 Bi at 2.23–2.86 Å, 0 to 2 Li at 1.86–2.06 Å

---

Li3BiB2O6 polymorphs (±8 kJ/mol)

1) P-1, 132.8 Å³ per formula unit, relative energy 28.3 kJ/mol; a = 4.879 Å, b = 7.265 Å, c = 8.186 Å, α = 66.9 °, β = 84.9 °, γ = 85.3 °
   Li: 4 O at 1.90–2.07 Å
   Bi: 4 O at 2.09–2.52 Å
   B: 3 O at 1.33–1.43 Å
   O: 1 B at 1.33–1.43 Å, 1 to 3 Li at 1.90–2.07 Å, 0 to 1 Bi at 2.09–2.52 Å
2) P2_1/c, 129.5 Å³ per formula unit, relative energy 47.7 kJ/mol; a = 6.152 Å, b = 8.440 Å, c = 11.505 Å, β = 119.9 °
   Li: 3 to 4 O at 1.85–2.17 Å
   Bi: 6 O at 2.13–2.66 Å
   B: 3 O at 1.35–1.40 Å
   O: 1 B at 1.35–1.40 Å, 1 to 3 Li at 1.85–2.17 Å, 0 to 2 Bi at 2.13–2.66 Å
3) P2_1/c, 127.1 Å³ per formula unit, relative energy 0.0 kJ/mol; a = 8.921 Å, b = 6.342 Å, c = 10.133 Å, β = 117.6 °
   Li: 4 O at 1.85–2.07 Å
   Bi: 8 O at 2.29–2.72 Å
   B: 3 O at 1.37–1.39 Å
   O: 1 B at 1.37–1.39 Å, 1 to 3 Li at 1.85–2.07 Å, 1 to 2 Bi at 2.29–2.72 Å
4) P-1, 141.1 Å³ per formula unit, relative energy 84.2 kJ/mol; a = 4.579 Å, b = 7.585 Å, c = 8.628 Å, α = 108.7 °, β = 92.7 °, γ = 94.4 °
   Li: 4 O at 1.83–2.05 Å
   Bi: 5 O at 2.14–2.70 Å
   B: 3 O at 1.34–1.41 Å
   O: 1 B at 1.34–1.41 Å, 1 to 4 Li at 1.83–2.05 Å, 0 to 2 Bi at 2.14–2.70 Å

---

Li3BiF6 polymorphs (±1.5 kcal/mol)

1) P1, 125.7 Å³ per formula unit, energy above the lowest 5.9 kcal/mol; a = 5.173 Å, b = 5.190 Å, c = 5.301 Å, α = 108.5 °, β = 95.3 °, γ = 107.8 °
   Li: 4 to 5 F at 1.80–2.07 Å
   Bi: 6 F at 2.10–2.39 Å
   F: 2 to 3 Li at 1.80–2.07 Å, 1 Bi at 2.10–2.39 Å
2) P1, 112.7 Å³ per formula unit, energy above the lowest 0.0 kcal/mol; a = 5.112 Å, b = 5.259 Å, c = 5.358 Å, α = 62.9 °, β = 64.6 °, γ = 89.5 °
   Li: 5 F at 1.87–2.07 Å
   Bi: 6 F at 2.15–2.38 Å
   F: 2 to 3 Li at 1.87–2.07 Å, 1 Bi at 2.15–2.38 Å


Relaxed crystal structure (computed, machine-learned potential, ±0.03 eV per atom)

TlSr4Ca2Cu4PbO14
Space group Cm (No. 8), 52 atoms in the conventional cell
Cell: a = 7.557 Å, b = 24.059 Å, c = 5.338 Å, β = 135.00 °
Sr ×4 at 0.5025 0.6089 0.5056; neighbours 9 O at 2.63–2.85 Å
Sr ×4 at 0.9966 0.6091 0.4966; neighbours 9 O at 2.62–2.88 Å
Ca ×4 at 0.4999 0.7500 0.5014; neighbours 8 O at 2.44–2.47 Å
Tl ×2 at 0.0100 0.5000 0.0365; neighbours 6 O at 2.02–2.95 Å
Cu ×4 at 0.4998 0.6834 0.0012; neighbours 5 O at 1.88–2.45 Å
Cu ×4 at 0.0000 0.6827 0.0013; neighbours 5 O at 1.89–2.38 Å
Pb ×2 at 0.9500 0.0000 0.0001; neighbours 4 O at 2.03–2.13 Å
O ×4 at 0.7492 0.6854 0.5004; neighbours 2 Cu at 1.88 Å, 2 Ca at 2.45 Å, 2 Sr at 2.63 Å
O ×4 at 0.2503 0.6847 0.5021; neighbours 2 Cu at 1.88 Å, 2 Ca at 2.46 Å, 2 Sr at 2.63 Å
O ×4 at 0.2503 0.6841 0.0011; neighbours 2 Cu at 1.88 Å, 2 Ca at 2.47 Å, 2 Sr at 2.62 Å
O ×4 at 0.7497 0.6859 0.0017; neighbours 2 Cu at 1.89 Å, 2 Ca at 2.44 Å, 2 Sr at 2.63 Å
O ×4 at 0.5205 0.5817 0.0052; neighbours 1 Pb at 2.03 Å, 1 Cu at 2.45 Å, 4 Sr at 2.63–2.88 Å
O ×4 at 0.9902 0.5836 0.9900; neighbours 1 Tl at 2.02 Å, 1 Cu at 2.38 Å, 4 Sr at 2.68–2.80 Å
+++

# To do
How many lines before this contain "group"?

# Result
1